== Data ==
=====
Bond dissociation enthalpies (computed, gas phase, 298.15 K, ±0.5 kcal/mol):

O=C1CCC(F)CC1CO

bond	radicals formed	bond dissociation enthalpy (kcal/mol)
C-C	O=C1[CH]CC(F)CC1 + [CH2]O	81.3
C-H	O=C1CCC(F)C[C]1CO + [H] (hydrogen atom)	91.3
C-H	O=C1[CH]CC(F)CC1CO + [H] (hydrogen atom)	92.8
C-H	O=C1CCC(F)CC1[CH]O + [H] (hydrogen atom)	95.8
C-O	[CH2]C1CC(F)CCC1=O + [OH] (hydroxyl radical)	97.0
C-H	O=C1CC[C](F)CC1CO + [H] (hydrogen atom)	100.0
C-H	O=C1C[CH]C(F)CC1CO + [H] (hydrogen atom)	100.0
C-H	O=C1CCC(F)[CH]C1CO + [H] (hydrogen atom)	100.3
O-H	[O]CC1CC(F)CCC1=O + [H] (hydrogen atom)	107.6
C-F	O=C1CC[CH]CC1CO + [F] (fluorine atom)	115.4

FC(F)(F)CSCC(F)(F)F

bond	radicals formed	bond dissociation enthalpy (kcal/mol)
C-S	[CH2]C(F)(F)F + FC(F)(F)C[S]	75.0
C-C	F[C](F)F + [CH2]SCC(F)(F)F	92.2
C-H	FC(F)(F)[CH]SCC(F)(F)F + [H] (hydrogen atom)	96.3
C-F	[F] (fluorine atom) + F[C](F)CSCC(F)(F)F	125.8

CC(C)(C)c1ccnc(CO)n1

bond	radicals formed	bond dissociation enthalpy (kcal/mol)
C-C	[CH3] (methyl radical) + C[C](C)c1ccnc(CO)n1	76.4
C-H	CC(C)(C)c1ccnc([CH]O)n1 + [H] (hydrogen atom)	80.5
C-O	[CH2]c1nccc(C(C)(C)C)n1 + [OH] (hydroxyl radical)	86.3
C-C	C[C](C)C (tert-butyl radical) + OCc1n[c]ccn1	97.0
C-C	CC(C)(C)c1ccn[c]n1 + [CH2]O	99.8
C-H	[CH2]C(C)(C)c1ccnc(CO)n1 + [H] (hydrogen atom)	102.5
C-H	CC(C)(C)c1c[c]nc(CO)n1 + [H] (hydrogen atom)	106.7
O-H	CC(C)(C)c1ccnc(C[O])n1 + [H] (hydrogen atom)	109.2
C-H	CC(C)(C)c1[c]cnc(CO)n1 + [H] (hydrogen atom)	113.8
=====

== Task ==
Count the lines above that hold "SCC"?

== Answer ==
4

Old Guy Rant: Outreach to a Biden voter

Political column by Larry Wiwi Like perhaps most families, mine is split on political lines and the unspoken agreement is we generally do not go very far down the political discussion path since it usually ends in sharp disagreement, perhaps even a full-blown argument. A few weeks ago I violated that agreement because I was so …

Old Guy Rant: Lady Justice is no longer blind

Political Column by Franklin County resident Larry Wiwi Old Guy Rant:  Lady Justice is No Longer Blind If you believe that Lady Justice still blindly holds the scales of justice and that we are all equal under the law, you have not been paying attention – today Lady Justice sees what she wants, and importantly …

Old Guy Rant: Clarity on COVID

Political column by Larry Wiwi Sometimes I wonder if we will ever really recover from COVID since after all new variants might spring eternal even if the Chi-Coms don’t let another variant loose, but I am much more worried about the collateral damage than the disease. For starters, the CDC, prince Fauci and a whole host …

Old Guy Rant: We knew this on Nov. 4

Political column by Larry Wiwi Old Guy Rant:  We Knew This on November 4 I can’t really convey how much it breaks my heart to write this column because it is largely a column of sadness and failure on a global scale, and I take no solace in the fact that like most conservatives, I …

Old Guy Rant: Time to Pressure the Statehouse

A political column by FC resident Larry Wiwi If you read the Federalist Papers you would know the Founders expected the states to keep the federal government in check, which is why prior to the really-bad-idea 17th Amendment, Senators were chosen by the state legislatures, not the citizens.  Alexander Hamilton said it best in Federalist …

Old Guy Rant: Vaccines a patriotic duty?

Political column by Franklin County resident Larry Wiwi Over the past couple of weeks you likely heard commander-in-thief Biden excoriating unvaccinated Americans and telling us getting vaccinated is our patriotic duty.  I won’t give advice or an opinion about getting the vaccine since that is your personal decision to be made with or without your …

Old Guy Rant: The hardest political lesson

Political column by Larry Wiwi, a FC resident I am a political junkie, it all started as I anxiously watched the results of the Nixon/Humphrey contest in 1968 and I have been hooked ever since, including taking about every political science and American history class that U.C offered during my college years.  In all those …

Old Guy Rant: Dear Indiana Sen. Raatz and Rep. Lyness …

A Political Column by Larry Wiwi, a Franklin County resident Dear Indiana Senator Raatz and Representative Lyness, I do appreciate the updates you regularly send regarding the work you are doing in the State of Indiana – budget, education, covid, power balancing among the state government branches, etc., it is important work and glad you …

Old Guy Rant: Need to pressure state representatives and senators

A political column by Franklin County resident Larry Wiwi After barely 60 days in office, commander-in-thief Biden has managed to spend about 2 trillion dollars, kill thousands of energy jobs, dramatically raise the price of gas and creates a security and health crisis on our southern border – all things every Trump voter knew would …

Old Guy Rant: Democrats crapping on us all

Political Column by Larry Wiwi, Franklin County resident The Democrat party has done a remarkable job of convincing half or more of US voters that they are the party of civil rights and the “little guy,” especially those on the lower end of the earnings spectrum, so remarkable in fact that Josef Goebbels would be …